Starting at the line with "0.9905 0.8192", write out the rest of the lines further down.

____________
## Relaxed crystal structures (computed, ±1.2 kcal/mol per atom)

### Cs9Nb2As6
Space group Pbca (No. 61), 136 atoms in the conventional cell
Cell: a = 16.842 Å, b = 18.033 Å, c = 17.381 Å
Cs ×8 at 0.2806 0.1290 0.5015; neighbours 6 As at 3.49–4.00 Å, 2 Nb at 3.56–3.63 Å, 9 Cs at 3.79–6.02 Å
Cs ×8 at 0.2616 0.1384 0.7279; neighbours 6 As at 3.55–4.02 Å, 11 Cs at 3.76–5.92 Å, 2 Nb at 3.77–4.50 Å
Cs ×8 at 0.2675 0.1179 0.2777; neighbours 6 As at 3.69–4.10 Å, 2 Nb at 3.87–4.56 Å, 10 Cs at 3.90–5.91 Å
Cs ×8 at 0.0365 0.3329 0.7064; neighbours 4 As at 3.52–3.89 Å, 12 Cs at 3.82–6.01 Å, 1 Nb at 4.45 Å
Cs ×8 at 0.0653 0.1667 0.5510; neighbours 4 As at 3.49–3.59 Å, 10 Cs at 3.76–6.01 Å, 1 Nb at 4.35 Å
Cs ×8 at 0.0521 0.0852 0.7782; neighbours 4 As at 3.51–3.74 Å, 12 Cs at 3.76–6.04 Å, 1 Nb at 4.47 Å
Cs ×8 at 0.5116 0.1101 0.5038; neighbours 6 As at 3.63–4.34 Å, 10 Cs at 3.82–5.76 Å, 2 Nb at 3.93–4.07 Å
Cs ×8 at 0.0946 0.9841 0.3964; neighbours 5 As at 3.51–4.47 Å, 10 Cs at 3.93–4.99 Å, 2 Nb at 4.28–4.32 Å
Cs ×8 at 0.4119 0.2982 0.6023; neighbours 4 As at 3.45–3.72 Å, 10 Cs at 3.76–6.04 Å, 2 Nb at 4.12–4.18 Å
Nb ×8 at 0.2315 0.3154 0.4376; neighbours 4 As at 2.47–2.58 Å, 1 Nb at 3.22 Å, 8 Cs at 3.63–4.56 Å
Nb ×8 at 0.2744 0.9422 0.5682; neighbours 4 As at 2.47–2.59 Å, 1 Nb at 3.22 Å, 7 Cs at 3.56–4.50 Å
As ×8 at 0.1258 0.2438 0.3736; neighbours 1 Nb at 2.47 Å, 8 Cs at 3.53–4.02 Å
As ×8 at 0.3683 0.2793 0.3932; neighbours 1 Nb at 2.52 Å, 8 Cs at 3.59–4.34 Å
As ×8 at 0.3836 0.0019 0.6404; neighbours 1 Nb at 2.47 Å, 8 Cs at 3.51–4.47 Å
As ×8 at 0.1416 0.9890 0.6085; neighbours 1 Nb at 2.49 Å, 8 Cs at 3.56–4.01 Å
As ×8 at 0.2082 0.3028 0.5837; neighbours 2 Nb at 2.55–2.58 Å, 7 Cs at 3.45–3.99 Å
As ×8 at 0.2985 0.9526 0.4213; neighbours 2 Nb at 2.54–2.59 Å, 6 Cs at 3.49–3.92 Å
Volume 659.9 Å³ per formula unit, formation energy -226 kcal/mol

### Cs3Nb2AsSe11
Space group Cc (No. 9), 68 atoms in the conventional cell
Cell: a = 15.163 Å, b = 13.678 Å, c = 10.119 Å, β = 98.46 °
Cs ×4 at 0.7799 0.5769 0.3452; neighbours 12 Se at 3.51–4.57 Å
Cs ×4 at 0.3870 0.5698 0.6024; neighbours 12 Se at 3.51–4.47 Å
Cs ×4 at 0.1338 0.4263 0.4316; neighbours 12 Se at 3.45–4.68 Å
Nb ×4 at 0.1885 0.2683 0.8295; neighbours 7 Se at 2.34–2.87 Å
Nb ×4 at 0.0063 0.2027 0.0169; neighbours 7 Se at 2.34–2.91 Å
As ×4 at 0.9215 0.6630 0.7785; neighbours 3 Se at 2.38–2.43 Å
Se ×4 at 0.7712 0.6609 0.6707; neighbours 1 As at 2.38 Å, 1 Nb at 2.63 Å, 3 Cs at 3.51–4.68 Å
Se ×4 at 0.5924 0.5414 0.0768; neighbours 1 Se at 2.34 Å, 1 Nb at 2.59 Å, 3 Cs at 3.51–4.26 Å
Se ×4 at 0.9924 0.3908 0.0912; neighbours 1 As at 2.43 Å, 1 Nb at 2.70 Å, 3 Cs at 3.80 Å
Se ×4 at 0.1827 0.7113 0.5861; neighbours 1 Se at 2.38 Å, 2 Nb at 2.63–2.91 Å, 4 Cs at 3.63–4.22 Å
Se ×4 at 0.9905 0.8192 0.7718; neighbours 1 As at 2.38 Å, 1 Nb at 2.64 Å, 4 Cs at 4.04–4.57 Å
Se ×4 at 0.7977 0.6900 0.0203; neighbours 1 Se at 2.38 Å, 1 Nb at 2.58 Å, 3 Cs at 3.60–4.05 Å
Se ×4 at 0.2576 0.4121 0.7722; neighbours 1 Nb at 2.34 Å, 4 Cs at 3.45–3.68 Å
Se ×4 at 0.8575 0.1667 0.9345; neighbours 1 Nb at 2.34 Å, 4 Cs at 3.62–3.77 Å
Se ×4 at 0.0212 0.6699 0.3108; neighbours 1 Se at 2.35 Å, 2 Nb at 2.65–2.75 Å, 4 Cs at 3.86–4.61 Å
Se ×4 at 0.0850 0.0961 0.8564; neighbours 1 Se at 2.34 Å, 2 Nb at 2.60–2.87 Å, 2 Cs at 3.67–3.80 Å
Se ×4 at 0.0618 0.7563 0.1277; neighbours 1 Se at 2.35 Å, 1 Nb at 2.61 Å, 2 Cs at 3.47–3.54 Å
Volume 519.0 Å³ per formula unit, formation energy -343 kcal/mol
____________

Se ×4 at 0.9905 0.8192 0.7718; neighbours 1 As at 2.38 Å, 1 Nb at 2.64 Å, 4 Cs at 4.04–4.57 Å
Se ×4 at 0.7977 0.6900 0.0203; neighbours 1 Se at 2.38 Å, 1 Nb at 2.58 Å, 3 Cs at 3.60–4.05 Å
Se ×4 at 0.2576 0.4121 0.7722; neighbours 1 Nb at 2.34 Å, 4 Cs at 3.45–3.68 Å
Se ×4 at 0.8575 0.1667 0.9345; neighbours 1 Nb at 2.34 Å, 4 Cs at 3.62–3.77 Å
Se ×4 at 0.0212 0.6699 0.3108; neighbours 1 Se at 2.35 Å, 2 Nb at 2.65–2.75 Å, 4 Cs at 3.86–4.61 Å
Se ×4 at 0.0850 0.0961 0.8564; neighbours 1 Se at 2.34 Å, 2 Nb at 2.60–2.87 Å, 2 Cs at 3.67–3.80 Å
Se ×4 at 0.0618 0.7563 0.1277; neighbours 1 Se at 2.35 Å, 1 Nb at 2.61 Å, 2 Cs at 3.47–3.54 Å
Volume 519.0 Å³ per formula unit, formation energy -343 kcal/mol